Thanksgiving Weekend

This last weekend we were lucky enough to have AJ home for the holiday and so we took a bunch of pictures with the anticipation of sharing them all with you.  First day was Thanksgiving and we started it off with breakfast and right into cooking in our pajamas to get ready for the big meal.  We of course watched the Macy’s parade, a family tradition, while cooking and playing that day.  We had our friends over for dinner that night.  Brooke has taken to the habit of crying uncontrollably and inconsolably at least 3-4 + times a day and usually for the most ridiculous reasons (for example: because AJ gave her a cup of milk (this crying session lasted 45 minutes) in this case it was because AJ gave her a plate of food on thanksgiving.  So to keep us from going insane we decided to start taking pictures of the outbreaks (when we can) to put a little humor in it after we saw other parents doing the same thing when their kids cried for similar reasons like it was their birthday and people sang to them or because they got taken to Disney World.  Two year olds are tough and everyone tells us that three is harder so we are holding on to our seats….but back to the weekend.  Friday is DECORATING DAY!  So we worked on decorating the house by putting up our Christmas tree and indoor decorations and AJ did a wonderful job putting the lights up outside including a candy cane inspired wrapped crepe myrtle.  Friday night Brooke’s favorite sitter came and we got to go out to dinner and see Wicked for the first time – it was a great show.  Saturday we walked through our neighborhood to the new Einsteins to have lunch and on our way back we found a unique garbage truck cleaning up bagged leaves.  Sunday was warm enough for AJ to take Brooke on a short bike ride and all of us to take a hike through the Chesapeake Arboretum.

(a data listing from elsewhere)
~~~
# Crystal structures (computed, ±0.05 eV per atom)

### ScAg2Cd
Space group Fm-3m (No. 225), 16 atoms in the conventional cell
Cell: a = 6.663 Å
Sc ×4 at 0.0000 0.0000 0.5000; neighbours 8 Ag at 2.88 Å, 6 Cd at 3.33 Å
Cd ×4 at 0.5000 0.0000 0.5000; neighbours 8 Ag at 2.88 Å, 6 Sc at 3.33 Å
Ag ×8 at 0.2500 0.2500 0.7500; neighbours 4 Cd at 2.88 Å, 4 Sc at 2.88 Å, 6 Ag at 3.33 Å
Volume 73.9 Å³ per formula unit, formation energy -0.95 eV per formula unit
Same arrangement of atoms: Ta2NbIr, CaPd2Sb, TiTaMo2, Ti2OsIr

### Mg5Bi
Space group P-62m (No. 189), 6 atoms in the conventional cell
Cell: a = 5.617 Å, c = 5.266 Å
Mg ×3 at 0.0000 0.3440 0.5000; neighbours 10 Mg at 3.19–3.35 Å, 2 Bi at 3.27 Å
Mg ×2 at 0.6667 0.3333 0.0000; neighbours 9 Mg at 3.21–3.24 Å, 3 Bi at 3.24 Å
Bi ×1 at 0.0000 0.0000 0.0000; neighbours 12 Mg at 3.24–3.27 Å
Volume 143.9 Å³ per formula unit, formation energy -0.16 eV per formula unit
Same arrangement of atoms: Mg5Cu, Zr5Sn, Mg5Ti, Mg5Pb

### CuTeO3
Space group P2_1/c (No. 14), 20 atoms in the conventional cell
Cell: a = 5.185 Å, b = 9.034 Å, c = 7.533 Å, β = 128.26 °
Cu ×4 at 0.3736 0.4810 0.6309; neighbours 5 O at 1.91–2.41 Å
Te ×4 at 0.1555 0.7980 0.3997; neighbours 4 O at 1.87–2.40 Å
O ×4 at 0.5765 0.8625 0.6390; neighbours 1 Te at 1.87 Å, 1 Cu at 1.91 Å
O ×4 at 0.7028 0.3937 0.6115; neighbours 1 Te at 1.90 Å, 2 Cu at 1.97 Å
O ×4 at 0.1412 0.6403 0.6497; neighbours 2 Te at 1.92–2.40 Å, 2 Cu at 1.94–2.41 Å
Volume 69.3 Å³ per formula unit, formation energy -5.12 eV per formula unit

### LaY
Space group R3m (No. 160), 18 atoms in the conventional cell
Cell: a = 3.683 Å, c = 53.261 Å
La ×3 at 0.6667 0.3333 0.3356; neighbours 3 Y at 3.62 Å, 9 La at 3.68–3.80 Å
La ×3 at 0.0000 0.0000 0.4992; neighbours 6 Y at 3.63–3.64 Å, 6 La at 3.68 Å
La ×3 at 0.0000 0.0000 0.6098; neighbours 3 Y at 3.64 Å, 9 La at 3.68–3.80 Å
Y ×3 at 0.6667 0.3333 0.4436; neighbours 9 Y at 3.53–3.68 Å, 3 La at 3.64 Å
Y ×3 at 0.3333 0.6667 0.5544; neighbours 6 La at 3.63 Å, 6 Y at 3.68 Å
Y ×3 at 0.0000 0.0000 0.3907; neighbours 9 Y at 3.53–3.68 Å, 3 La at 3.62 Å
Volume 69.5 Å³ per formula unit, formation energy 0.00 eV per formula unit
Same arrangement of atoms: NdDy, PrY

### Na4Ga3TaP6O24
Space group P1 (No. 1), 114 atoms in the conventional cell
Cell: a = 8.556 Å, b = 8.565 Å, c = 21.609 Å, α = 89.93 °, β = 89.85 °, γ = 60.07 °
Na: neighbours 5 to 9 O at 2.27–3.05 Å
Ta: neighbours 6 O at 1.93–1.98 Å
Ga: neighbours 6 O at 1.87–2.11 Å
P: neighbours 4 O at 1.49–1.58 Å
O: neighbours 1 P at 1.49–1.58 Å, 0 to 1 Ga at 1.87–2.11 Å, 0 to 3 Na at 2.27–3.05 Å, 0 to 1 Ta at 1.93–1.98 Å
Volume 457.5 Å³ per formula unit, formation energy -97.78 eV per formula unit

### RuZn6
Space group P4_132 (No. 213), 252 atoms in the conventional cell
Cell: a = 15.496 Å
Zn ×24 at 0.6129 0.9544 0.9738; neighbours 10 Zn at 2.50–3.03 Å, 2 Ru at 2.55–2.68 Å
Zn ×24 at 0.6490 0.5376 0.1890; neighbours 9 Zn at 2.56–2.90 Å, 2 Ru at 2.56–2.63 Å
Zn ×24 at 0.7096 0.8333 0.8542; neighbours 9 Zn at 2.47–3.03 Å, 2 Ru at 2.66–2.68 Å
Zn ×24 at 0.7874 0.7709 0.9784; neighbours 9 Zn at 2.47–2.98 Å, 2 Ru at 2.65–2.71 Å
Zn ×24 at 0.7886 0.6343 0.2249; neighbours 10 Zn at 2.60–2.85 Å, 2 Ru at 2.65–2.70 Å
Zn ×24 at 0.6469 0.2395 0.9625; neighbours 2 Ru at 2.52 Å, 9 Zn at 2.56–2.98 Å
Zn ×24 at 0.6358 0.5140 0.9759; neighbours 7 Zn at 2.63–2.96 Å, 2 Ru at 2.66–2.83 Å
Zn ×12 at 0.3185 0.4315 0.8750; neighbours 9 Zn at 2.60–2.96 Å, 2 Ru at 2.62 Å
~~~
(end of the data)

I added a couple extra pictures in the gallery from this week to make my life easier from not having to do an extra post but Monday while AJ was at work I souped up Brooke’s car.  She had been using an old diaper box as a car for weeks.  So I decided I could improve it by adding a turning wheel on nut/bolt/screw and increasing and reinforcing the sides.  Also put some drive ignitions in it for her keys.  Brooke has had a lot of fun in it so far.  Tuesday night I was giving Alex and bath and talked Brooke into getting in too when he was almost done (she’s been fighting us on getting into the bath and saying ‘no Brooke stay dry!’ and on Tuesday she’d gone two days without and NEEDED one).  AJ grabbed some pictures of them both in the tub.  Then he got Alex dry and I got Brooke dry and while I cleaned up the tub I came back to AJ doing double airplane duty!

Time with Alex- 3 months

Last week Alex turned 3 months while we were enjoying our 4 day visit with Oma and Opa.  Today while Brooke was at school I tried to find some decent light on this rainy November day to take some pictures of Alex.  At 3 months Alex is picking up toys, bringing toys/hands/clothes to his mouth and gumming on them, he has improved head control, he talks up a storm, he’s adopted his sisters aversion (at the same age) to smiling at the camera unless you trick him, and he sucks his left thumb.  He likes it when I sing to him and playing a new game called ‘Captain Alex!’  A game AJ started and I named.  I lie on the floor and lift him over my head so we are face to face and make airplane noises as he flies around.  He likes this game so much that I think I heard his first laugh today.

Oma and Opa Visit- Opa Meets Alex

Last week Oma and Opa came to visit us and Opa got to meet his grandson for the first time.  We had a fun relaxing around the house mostly and enjoying the fall weather.  Oma and Brooke had quite a good time in the leaves I raked up for them while Brooke was at school.  It was great to have them in town.